Abstract:We develop a solvable model of neural scaling laws beyond the kernel limit. Theoretical analysis of this model shows how performance scales with model size, training time, and the total amount of available data. We identify three scaling regimes corresponding to varying task difficulties: hard, easy, and super easy tasks. For easy and super-easy target functions, which lie in the reproducing kernel Hilbert space (RKHS) defined by the initial infinite-width Neural Tangent Kernel (NTK), the scaling exponents remain unchanged between feature learning and kernel regime models. For hard tasks, defined as those outside the RKHS of the initial NTK, we demonstrate both analytically and empirically that feature learning can improve scaling with training time and compute, nearly doubling the exponent for hard tasks. This leads to a different compute optimal strategy to scale parameters and training time in the feature learning regime. We support our finding that feature learning improves the scaling law for hard tasks but not for easy and super-easy tasks with experiments of nonlinear MLPs fitting functions with power-law Fourier spectra on the circle and CNNs learning vision tasks.
The text is interrupted here by calculated results:
## Relaxed crystal structure (computed, ±0.05 eV per atom)

### Li2MnVH2P2O10
Space group P-1 (No. 2), 54 atoms in the conventional cell
Cell: a = 5.357 Å, b = 9.843 Å, c = 10.115 Å, α = 79.32 °, β = 83.55 °, γ = 79.85 °
Li ×2; neighbours 5 O at 1.97–2.13 Å
Li ×2; neighbours 5 O at 1.95–2.17 Å
Li ×2; neighbours 5 O at 1.96–2.10 Å
Mn ×2; neighbours 6 O at 1.90–2.17 Å
Mn ×1; neighbours 6 O at 1.91–2.13 Å
V ×2; neighbours 6 O at 1.97–2.04 Å
V ×1; neighbours 6 O at 1.95–2.04 Å
P ×2; neighbours 4 O at 1.52–1.55 Å
P ×2; neighbours 4 O at 1.52–1.54 Å
P ×2; neighbours 4 O at 1.53–1.54 Å
H ×2; neighbours 1 O at 0.98 Å
H ×2; neighbours 1 O at 0.98 Å
H ×2; neighbours 1 O at 0.98 Å
O ×2; neighbours 1 P at 1.54 Å, 1 V at 1.95 Å, 1 Li at 2.07 Å
O ×2; neighbours 1 P at 1.53 Å, 2 Li at 1.95–2.05 Å, 1 Mn at 2.16 Å
O ×2; neighbours 1 P at 1.54 Å, 1 V at 1.97 Å, 1 Li at 2.05 Å
O ×2; neighbours 1 P at 1.53 Å, 1 V at 2.04 Å
O ×2; neighbours 1 P at 1.52 Å, 1 Mn at 2.13 Å
O ×2; neighbours 1 P at 1.55 Å, 1 Mn at 1.91 Å, 1 Li at 2.04 Å
O ×2; neighbours 1 H at 0.98 Å, 1 Li at 1.96 Å, 2 V at 2.01 Å
O ×2; neighbours 1 P at 1.54 Å, 2 Li at 2.03–2.10 Å, 1 V at 2.04 Å
O ×2; neighbours 1 P at 1.52 Å, 2 Li at 1.97–2.08 Å, 1 Mn at 2.17 Å
O ×2; neighbours 1 P at 1.54 Å, 1 Mn at 1.90 Å, 1 Li at 2.17 Å
O ×2; neighbours 1 H at 0.98 Å, 1 Mn at 1.94 Å, 1 Li at 2.02 Å, 1 V at 2.04 Å
O ×2; neighbours 1 P at 1.54 Å, 1 Mn at 1.90 Å, 1 Li at 2.13 Å
O ×2; neighbours 1 H at 0.98 Å, 2 Mn at 1.95–2.00 Å, 1 Li at 2.00 Å
O ×2; neighbours 1 P at 1.53 Å, 1 V at 2.02 Å
O ×2; neighbours 1 P at 1.54 Å, 1 V at 1.98 Å, 1 Li at 2.12 Å
Volume 171.4 Å³ per formula unit, formation energy -42.00 eV per formula unit

-----

M3Al (Fm-3m), M = Ti, Mn, Ni and Cu (calculated, ±0.05 eV per atom)

| compound | a (Å) | volume per formula unit (Å³) | shortest distance from M (Å) | energy of formation (eV per formula unit) |
| --- | --- | --- | --- | --- |
| Ti3Al | 6.442 | 66.8 | 2.79 | -0.55 |
| Mn3Al | 5.840 | 49.8 | 2.53 | -0.45 |
| Ni3Al | 5.635 | 44.7 | 2.44 | -1.53 |
| Cu3Al | 5.809 | 49.0 | 2.52 | -0.71 |

* * *

Cu3AN3 (Pm-3m), A = Al, Ga and In (±1.2 kcal/mol per atom)

| compound | a (Å) | volume per formula unit (Å³) | A–N distance (Å) | energy of formation (kcal/mol) |
| --- | --- | --- | --- | --- |
| Cu3AlN3 | 4.041 | 66.0 | 2.02 | 9 |
| Cu3GaN3 | 4.104 | 69.1 | 2.05 | 71 |
| Cu3InN3 | 4.295 | 79.2 | 2.15 | 115 |

* * *

Cu3TF12 (I4/mmm), T = P, As and Sb (±3 kJ/mol per atom)

- Cu3PF12: a 7.535 Å, c 7.539 Å, T–F distance 1.58 Å, energy of formation -3151 kJ/mol
- Cu3AsF12: a 7.635 Å, c 7.640 Å, T–F distance 1.68 Å, energy of formation -2825 kJ/mol
- Cu3SbF12: a 7.843 Å, c 7.565 Å, T–F distance 1.84 Å, energy of formation -2851 kJ/mol

* * *

Cu3GTe2Se2 (Cmm2), G = V, Nb and Ta (±0.03 eV/atom)

compound     a (Å)  b (Å)  c (Å)  G–Se distance (Å)  energy of formation (eV/atom)
Cu3VTe2Se2   7.953  8.188  5.687  2.36               -0.434
Cu3NbTe2Se2  8.069  8.250  5.747  2.45               -0.486
Cu3TaTe2Se2  8.083  8.275  5.750  2.44               -0.483

* * *

Cu9Q2Ti12O36 (P-3), Q = Nd, Eu, Er and Lu

compound,a (Å),c (Å),volume per formula unit (Å³),Q–O distance (Å),formation energy (eV/atom)
Cu9Nd2Ti12O36,10.411,6.396,600.3,2.56,-2.611
Cu9Eu2Ti12O36,10.398,6.386,597.9,2.54,-2.574
Cu9Er2Ti12O36,10.379,6.370,594.2,2.52,-2.608
Cu9Lu2Ti12O36,10.371,6.364,592.9,2.51,-2.597

* * *

CuMO2 (P6_3/mmc), M = Sc, V, Cr and Fe (±0.03 eV per atom)
(end of the data)
Abstract:In this work, we analyze various scaling limits of the training dynamics of transformer models in the feature learning regime. We identify the set of parameterizations that admit well-defined infinite width and depth limits, allowing the attention layers to update throughout training--a relevant notion of feature learning in these models. We then use tools from dynamical mean field theory (DMFT) to analyze various infinite limits (infinite key/query dimension, infinite heads, and infinite depth) which have different statistical descriptions depending on which infinite limit is taken and how attention layers are scaled. We provide numerical evidence of convergence to the limits and discuss how the parameterization qualitatively influences learned features.
Abstract:On a variety of tasks, the performance of neural networks predictably improves with training time, dataset size and model size across many orders of magnitude. This phenomenon is known as a neural scaling law. Of fundamental importance is the compute-optimal scaling law, which reports the performance as a function of units of compute when choosing model sizes optimally. We analyze a random feature model trained with gradient descent as a solvable model of network training and generalization. This reproduces many observations about neural scaling laws. First, our model makes a prediction about why the scaling of performance with training time and with model size have different power law exponents. Consequently, the theory predicts an asymmetric compute-optimal scaling rule where the number of training steps are increased faster than model parameters, consistent with recent empirical observations. Second, it has been observed that early in training, networks converge to their infinite-width dynamics at a rate $1/\textit{width}$ but at late time exhibit a rate $\textit{width}^{-c}$, where $c$ depends on the structure of the architecture and task. We show that our model exhibits this behavior. Lastly, our theory shows how the gap between training and test loss can gradually build up over time due to repeated reuse of data.
Abstract:We propose that the grokking phenomenon, where the train loss of a neural network decreases much earlier than its test loss, can arise due to a neural network transitioning from lazy training dynamics to a rich, feature learning regime. To illustrate this mechanism, we study the simple setting of vanilla gradient descent on a polynomial regression problem with a two layer neural network which exhibits grokking without regularization in a way that cannot be explained by existing theories. We identify sufficient statistics for the test loss of such a network, and tracking these over training reveals that grokking arises in this setting when the network first attempts to fit a kernel regression solution with its initial features, followed by late-time feature learning where a generalizing solution is identified after train loss is already low. We find that the key determinants of grokking are the rate of feature learning -- which can be controlled precisely by parameters that scale the network output -- and the alignment of the initial features with the target function $y(x)$. We argue this delayed generalization arises when (1) the top eigenvectors of the initial neural tangent kernel and the task labels $y(x)$ are misaligned, but (2) the dataset size is large enough so that it is possible for the network to generalize eventually, but not so large that train loss perfectly tracks test loss at all epochs, and (3) the network begins training in the lazy regime so does not learn features immediately. We conclude with evidence that this transition from lazy (linear model) to rich training (feature learning) can control grokking in more general settings, like on MNIST, one-layer Transformers, and student-teacher networks.
Abstract:The cost of hyperparameter tuning in deep learning has been rising with model sizes, prompting practitioners to find new tuning methods using a proxy of smaller networks. One such proposal uses $\mu$P parameterized networks, where the optimal hyperparameters for small width networks transfer to networks with arbitrarily large width. However, in this scheme, hyperparameters do not transfer across depths. As a remedy, we study residual networks with a residual branch scale of $1/\sqrt{\text{depth}}$ in combination with the $\mu$P parameterization. We provide experiments demonstrating that residual architectures including convolutional ResNets and Vision Transformers trained with this parameterization exhibit transfer of optimal hyperparameters across width and depth on CIFAR-10 and ImageNet. Furthermore, our empirical findings are supported and motivated by theory. Using recent developments in the dynamical mean field theory (DMFT) description of neural network learning dynamics, we show that this parameterization of ResNets admits a well-defined feature learning joint infinite-width and infinite-depth limit and show convergence of finite-size network dynamics towards this limit.
Abstract:Reinforcement learning has been successful across several applications in which agents have to learn to act in environments with sparse feedback. However, despite this empirical success there is still a lack of theoretical understanding of how the parameters of reinforcement learning models and the features used to represent states interact to control the dynamics of learning. In this work, we use concepts from statistical physics, to study the typical case learning curves for temporal difference learning of a value function with linear function approximators. Our theory is derived under a Gaussian equivalence hypothesis where averages over the random trajectories are replaced with temporally correlated Gaussian feature averages and we validate our assumptions on small scale Markov Decision Processes. We find that the stochastic semi-gradient noise due to subsampling the space of possible episodes leads to significant plateaus in the value error, unlike in traditional gradient descent dynamics. We study how learning dynamics and plateaus depend on feature structure, learning rate, discount factor, and reward function. We then analyze how strategies like learning rate annealing and reward shaping can favorably alter learning dynamics and plateaus. To conclude, our work introduces new tools to open a new direction towards developing a theory of learning dynamics in reinforcement learning.
Abstract:We study the effect of width on the dynamics of feature-learning neural networks across a variety of architectures and datasets. Early in training, wide neural networks trained on online data have not only identical loss curves but also agree in their point-wise test predictions throughout training. For simple tasks such as CIFAR-5m this holds throughout training for networks of realistic widths. We also show that structural properties of the models, including internal representations, preactivation distributions, edge of stability phenomena, and large learning rate effects are consistent across large widths. This motivates the hypothesis that phenomena seen in realistic models can be captured by infinite-width, feature-learning limits. For harder tasks (such as ImageNet and language modeling), and later training times, finite-width deviations grow systematically. Two distinct effects cause these deviations across widths. First, the network output has initialization-dependent variance scaling inversely with width, which can be removed by ensembling networks. We observe, however, that ensembles of narrower networks perform worse than a single wide network. We call this the bias of narrower width. We conclude with a spectral perspective on the origin of this finite-width bias.
Abstract:We analyze the dynamics of finite width effects in wide but finite feature learning neural networks. Unlike many prior analyses, our results, while perturbative in width, are non-perturbative in the strength of feature learning. Starting from a dynamical mean field theory (DMFT) description of infinite width deep neural network kernel and prediction dynamics, we provide a characterization of the $\mathcal{O}(1/\sqrt{\text{width}})$ fluctuations of the DMFT order parameters over random initialization of the network weights. In the lazy limit of network training, all kernels are random but static in time and the prediction variance has a universal form. However, in the rich, feature learning regime, the fluctuations of the kernels and predictions are dynamically coupled with variance that can be computed self-consistently. In two layer networks, we show how feature learning can dynamically reduce the variance of the final NTK and final network predictions. We also show how initialization variance can slow down online learning in wide but finite networks. In deeper networks, kernel variance can dramatically accumulate through subsequent layers at large feature learning strengths, but feature learning continues to improve the SNR of the feature kernels. In discrete time, we demonstrate that large learning rate phenomena such as edge of stability effects can be well captured by infinite width dynamics and that initialization variance can decrease dynamically. For CNNs trained on CIFAR-10, we empirically find significant corrections to both the bias and variance of network dynamics due to finite width.
Abstract:For small training set sizes $P$, the generalization error of wide neural networks is well-approximated by the error of an infinite width neural network (NN), either in the kernel or mean-field/feature-learning regime. However, after a critical sample size $P^*$, we empirically find the finite-width network generalization becomes worse than that of the infinite width network. In this work, we empirically study the transition from infinite-width behavior to this variance limited regime as a function of sample size $P$ and network width $N$. We find that finite-size effects can become relevant for very small dataset sizes on the order of $P^* \sim \sqrt{N}$ for polynomial regression with ReLU networks. We discuss the source of these effects using an argument based on the variance of the NN's final neural tangent kernel (NTK). This transition can be pushed to larger $P$ by enhancing feature learning or by ensemble averaging the networks. We find that the learning curve for regression with the final NTK is an accurate approximation of the NN learning curve. Using this, we provide a toy model which also exhibits $P^* \sim \sqrt{N}$ scaling and has $P$-dependent benefits from feature learning.
What follows is calculated results that someone left in the article.
~~~
## TiCoSn polymorphs (computed, ±1.9 kJ/mol)

1) F-43m, 57.7 Å³ per formula unit, relative energy 178.9 kJ/mol
   Ti: 4 Sn at 2.66 Å, 4 Co at 2.66 Å
   Co: 4 Ti at 2.66 Å, 6 Sn at 3.07 Å
   Sn: 4 Ti at 2.66 Å, 6 Co at 3.07 Å
2) F-43m, 52.0 Å³ per formula unit, relative energy 0.0 kJ/mol
   Ti: 4 Co at 2.56 Å, 6 Sn at 2.96 Å
   Co: 4 Sn at 2.56 Å, 4 Ti at 2.56 Å
   Sn: 4 Co at 2.56 Å, 6 Ti at 2.96 Å

---

## TiCr2 polymorphs (±0.5 kcal/mol)

A) P6_3/mmc, 41.2 Å³ per formula unit, energy above the lowest 0.6 kcal/mol; a = 4.888 Å, c = 15.914 Å
   Ti (0.333, 0.667, 0.844): 12 Cr at 2.86 Å, 4 Ti at 2.98 Å
   Ti (0.000, 0.000, 0.094): 12 Cr at 2.84–2.87 Å, 4 Ti at 2.99 Å
   Cr (0.000, 0.500, 0.500): 6 Cr at 2.42–2.44 Å, 6 Ti at 2.86 Å
   Cr (0.837, 0.163, 0.750): 6 Cr at 2.39–2.50 Å, 6 Ti at 2.84–2.86 Å
   Cr (0.667, 0.333, 0.624): 6 Cr at 2.42–2.47 Å, 6 Ti at 2.86 Å

B) P6_3/mmc, 41.2 Å³ per formula unit, energy above the lowest 1.4 kcal/mol; a = 4.896 Å, c = 7.936 Å
   Ti (0.333, 0.667, 0.439): 12 Cr at 2.83–2.87 Å, 4 Ti at 2.99 Å
   Cr (0.659, 0.830, 0.750): 6 Cr at 2.40–2.50 Å, 6 Ti at 2.83–2.87 Å
   Cr (0.000, 0.000, 0.500): 6 Cr at 2.45 Å, 6 Ti at 2.87 Å

C) Fd-3m, 41.1 Å³ per formula unit, energy above the lowest 0.0 kcal/mol; a = 6.904 Å; origin choice 2
   Ti (0.625, 0.625, 0.625): 12 Cr at 2.86 Å, 4 Ti at 2.99 Å
   Cr (0.250, 0.000, 0.250): 6 Cr at 2.44 Å, 6 Ti at 2.86 Å

---

## TiCrTc2 polymorphs (±7 meV/atom)

1) P4/mmm, 55.5 Å³ per formula unit, energy above the lowest 0 meV/atom; a = 4.284 Å, c = 3.025 Å
   Ti (0.500, 0.500, 0.000): 8 Tc at 2.62 Å, 2 Ti at 3.02 Å, 4 Cr at 3.03 Å
   Cr (0.000, 0.000, 0.000): 8 Tc at 2.62 Å, 2 Cr at 3.02 Å, 4 Ti at 3.03 Å
   Tc (0.500, 0.000, 0.500): 4 Ti at 2.62 Å, 4 Cr at 2.62 Å, 6 Tc at 3.02 Å
2) Fm-3m, 55.5 Å³ per formula unit, energy above the lowest 2 meV/atom; a = 6.054 Å
   Ti (0.500, 0.500, 0.000): 8 Tc at 2.62 Å, 6 Cr at 3.03 Å
   Cr (0.000, 0.000, 0.500): 8 Tc at 2.62 Å, 6 Ti at 3.03 Å
   Tc (0.750, 0.750, 0.250): 4 Cr at 2.62 Å, 4 Ti at 2.62 Å, 6 Tc at 3.03 Å
~~~
Back to the article.
Abstract:It is unclear how changing the learning rule of a deep neural network alters its learning dynamics and representations. To gain insight into the relationship between learned features, function approximation, and the learning rule, we analyze infinite-width deep networks trained with gradient descent (GD) and biologically-plausible alternatives including feedback alignment (FA), direct feedback alignment (DFA), and error modulated Hebbian learning (Hebb), as well as gated linear networks (GLN). We show that, for each of these learning rules, the evolution of the output function at infinite width is governed by a time varying effective neural tangent kernel (eNTK). In the lazy training limit, this eNTK is static and does not evolve, while in the rich mean-field regime this kernel's evolution can be determined self-consistently with dynamical mean field theory (DMFT). This DMFT enables comparisons of the feature and prediction dynamics induced by each of these learning rules. In the lazy limit, we find that DFA and Hebb can only learn using the last layer features, while full FA can utilize earlier layers with a scale determined by the initial correlation between feedforward and feedback weight matrices. In the rich regime, DFA and FA utilize a temporally evolving and depth-dependent NTK. Counterintuitively, we find that FA networks trained in the rich regime exhibit more feature learning if initialized with smaller correlation between the forward and backward pass weights. GLNs admit a very simple formula for their lazy limit kernel and preserve conditional Gaussianity of their preactivations under gating functions. Error modulated Hebb rules show very small task-relevant alignment of their kernels and perform most task relevant learning in the last layer.